
Trusting birth, trusting our bodies

What follows is simulation data that someone left in the text.
Bonds broken and formed (calculated, gas phase, 298.15 K, bond dissociation enthalpies in kcal/mol, machine-learned potential, ±0.7 kcal/mol)

COc1ccc(CC(=O)N(C)CCF)cc1 + CCl (chloromethane) → C (methane) + COc1ccc(CC(=O)N(C)CCF)cc1Cl
Broken: H-C in COc1ccc(CC(=O)N(C)CCF)cc1 112.5, C-Cl in CCl (chloromethane) 83.6
Formed: H-C in C (methane) 104.7, C-Cl in COc1ccc(CC(=O)N(C)CCF)cc1Cl 95.1
ΔH = 196.1 - 199.8 = -3.7 kcal/mol

COc1ccc(CN(C)C(=O)COC(C)=O)cc1 + CCl (chloromethane) → COc1ccc(CN(C)C(C)=O)cc1 + CC(=O)OCCl
Broken: C-C in COc1ccc(CN(C)C(=O)COC(C)=O)cc1 83.8, C-Cl in CCl (chloromethane) 83.6
Formed: C-C in COc1ccc(CN(C)C(C)=O)cc1 86.0, C-Cl in CC(=O)OCCl 80.9
ΔH = 167.4 - 166.9 = 0.5 kcal/mol

-----

## Vibrations of FC(F)(F)[C@@H]1C[C@H]1[SiH3], C4H7F3Si (calculated, isolated molecules, harmonic)

Harmonic vibrations (cm^-1): 63, 105, 131, 164, 237, 278, 373, 423, 533, 568, 622, 632, 678, 742, 804, 902, 934, 950, 961, 964, 983, 1016, 1086, 1121, 1127, 1185, 1196, 1230, 1288, 1306, 1461, 1510, 2243, 2259, 2262, 3151, 3164, 3182, 3245
Zero-point energy: 64.4 kcal/mol
Entropy at 298.15 K (vibrations below 60 cm^-1 counted as 60): 385.8 J/(mol K)
Rotational constants (GHz): 3.451, 0.925, 0.867

-----

**Conformers (calculated, isolated molecules, atoms numbered as in the SMILES, hydrogens last, ±0.1 kcal/mol)**

COC(=O)O/N=C\c1ccc(NN)cc1:

conformer,shape,ΔE (kcal/mol)
1,C1-O2-C3-O4 0°; O2-C3-O5-N6 -179°; C3-O5-N6-C7 -178°; N6-C7-C8-C9 179°; C10-C11-N12-N13 22°,0.00
2,C1-O2-C3-O4 1°; O2-C3-O5-N6 -179°; C3-O5-N6-C7 -177°; N6-C7-C8-C9 -1°; C10-C11-N12-N13 -162°,0.73
3,C1-O2-C3-O4 0°; O2-C3-O5-N6 179°; C3-O5-N6-C7 177°; N6-C7-C8-C9 -178°; C10-C11-N12-N13 21°,0.74
4,C1-O2-C3-O4 0°; O2-C3-O5-N6 1°; C3-O5-N6-C7 -178°; N6-C7-C8-C9 179°; C10-C11-N12-N13 -22°,1.02

COC(=O)O/N=C\c1ccccn1:

conformer,shape,ΔE (kcal/mol)
1,C1-O2-C3-O4 0°; O2-C3-O5-N6 -179°; C3-O5-N6-C7 -178°; N6-C7-C8-C9 -4°,0.00
2,C1-O2-C3-O4 0°; O2-C3-O5-N6 -2°; C3-O5-N6-C7 178°; N6-C7-C8-C9 2°,0.93
3,C1-O2-C3-O4 0°; O2-C3-O5-N6 180°; C3-O5-N6-C7 180°; N6-C7-C8-C9 -180°,4.63
4,C1-O2-C3-O4 180°; O2-C3-O5-N6 179°; C3-O5-N6-C7 -178°; N6-C7-C8-C9 -7°,5.22
5,C1-O2-C3-O4 0°; O2-C3-O5-N6 0°; C3-O5-N6-C7 180°; N6-C7-C8-C9 179°,6.28

COC(=O)O/N=C/c1ncncn1:

conformer,shape,ΔE (kcal/mol)
1,C1-O2-C3-O4 0°; O2-C3-O5-N6 180°; C3-O5-N6-C7 -180°; N6-C7-C8-N9 -179°,0.00
2,C1-O2-C3-O4 0°; O2-C3-O5-N6 0°; C3-O5-N6-C7 180°; N6-C7-C8-N9 1°,1.11
3,C1-O2-C3-O4 180°; O2-C3-O5-N6 180°; C3-O5-N6-C7 180°; N6-C7-C8-N9 180°,4.60

19
COC(=O)O/N=C/c1ncncn1 conformer 1, 0.00 kcal/mol
C -4.292 -2.183 -0.180
O -3.383 -1.158 -0.599
C -2.200 -1.226 0.001
O -1.846 -2.015 0.819
O -1.475 -0.194 -0.522
N -0.189 -0.145 0.030
C 0.434 0.836 -0.497
C 1.819 1.120 -0.090
N 2.374 2.175 -0.692
C 3.627 2.427 -0.316
N 4.327 1.732 0.575
C 3.661 0.702 1.103
N 2.415 0.344 0.817
H -5.200 -2.006 -0.743
H -3.882 -3.163 -0.407
H -4.478 -2.107 0.887
H -0.013 1.486 -1.242
H 4.115 3.274 -0.778
H 4.186 0.102 1.834

19
COC(=O)O/N=C/c1ncncn1 conformer 2, 1.11 kcal/mol
C -3.526 2.039 -0.953
O -2.351 1.413 -0.417
C -2.181 1.644 0.872
O -2.881 2.292 1.590
O -1.067 1.054 1.389
N -0.305 0.315 0.470
C 0.701 -0.166 1.090
C 1.677 -0.992 0.362
N 1.509 -1.222 -0.942
C 2.453 -1.980 -1.486
N 3.506 -2.503 -0.854
C 3.562 -2.202 0.439
N 2.684 -1.455 1.107
H -3.529 1.779 -2.004
H -4.413 1.658 -0.455
H -3.470 3.115 -0.818
H 0.876 0.006 2.146
H 2.358 -2.195 -2.542
H 4.395 -2.600 1.004

19
COC(=O)O/N=C/c1ncncn1 conformer 3, 4.60 kcal/mol

I met an interesting midwife on Monday who had some very thoughtful things to say about both homebirth and birth in general. Her main feelings on why women should stay home to give birth revolved around the hormone cocktail that is released during labor, and how that hormone cocktail is most effectively released when a woman feels safe. Conversely, when we don't feel safe, our sympathetic nervous system (otherwise known as "fight or flight") kicks in, and coindicentally enough, the hormones that are released under this system directly counteract the hormones necessary for women to relax and let go for labor. Since most of us feel safest and relaxed in our homes, the ideal place for birth is clear.

Unrelated to the article above, a data listing:
'''
Electron affinities of radicals (calculated, gas phase, 298.15 K, machine-learned potential, ±2 kJ/mol):

radical	anion	electron affinity (kJ/mol)
O=C([CH]F)C=CC1CO1	O=C(C=CC1CO1)[CH-]F	208.4
O=C([CH]OC(F)(F)F)C=CC1CCC1	O=C(C=CC1CCC1)[CH-]OC(F)(F)F	218.8
O=C([CH]Cl)C=CCCO	O=C(C=CCCO)[CH-]Cl	219.5
[O]CCC=CC(=O)CC1CCC1	O=C(C=CCC[O-])CC1CCC1	228.0
O=C([CH]C1CCC1)C=CCCO	O=C(C=CCCO)[CH-]C1CCC1	230.9
[O]CCC=CC(=O)CCl	O=C(C=CCC[O-])CCl	243.2
'''
Back to the article.

This is nothing new, these hormonal principles are what Michel Odent and others have used for decades to promote the idea that birth goes best when women are comfortable and either at home or at least in home-like settings. It makes a lot of sense especially when confronted with the staggeringly high statistics of artificially augmented and induced labors (Jennifer Block reports 40% of women answered that their labors were induced in the 2006 Listening to Mothers survey compiled by Childbirth Connection) in hospitals. While the reasons women are given for their induction being "medically necessary" are wide and varied, the message is clear: we don't trust your body to handle this process on its own. We don't trust it to know when your baby is prepared to arrive, we don't trust it to establish the contraction patterns we like (and what we call "normal"), and we don't trust it to expel your baby anywhere near quickly enough.

(a table of results from elsewhere)
'''
Enthalpies of isomers of C13H22ClFN4OS2Si (calculated, isolated molecules, 298.15 K, machine-learned potential, ±0.3 kcal/mol):

isomer: ΔH relative to the lowest isomer listed (kcal/mol)
CO[C@]1(Cl)CS[C@H]([Si](C)(C)C)N[C@@]1(F)Sc1ncccc1NN: 0.5
CO[C@]1(Cl)CS[C@@H]([Si](C)(C)C)N[C@]1(F)Sc1ncccc1NN: 1.0
CO[C@]1(Cl)CS[C@H]([Si](C)(C)C)N[C@]1(F)Sc1ncccc1NN: 0.0
CO[C@]1(Cl)CS[C@@H]([Si](C)(C)C)N[C@@]1(F)Sc1ncccc1NN: 1.9

* * *

## Electron affinities of radicals, computed (isolated molecules, 298.15 K, ±0.5 kcal/mol)

| radical | anion | electron affinity (kcal/mol) |
| --- | --- | --- |
| C[Si](C)(C)[CH]C(=O)ON=CCO | C[Si](C)(C)[CH-]C(=O)ON=CCO | 57.3 |
| C[Si](C)(C)CC(=O)ON=CC[O] | C[Si](C)(C)CC(=O)ON=CC[O-] | 61.8 |
| [CH2]C(=O)NC(C)(C)CCO | [CH2-]C(=O)NC(C)(C)CCO | 45.3 |
| CC(=O)[N]C(C)(C)CCO | CC(=O)[N-]C(C)(C)CCO | 70.3 |
| O=C([CH]O)NCC1CC1 | O=C([CH-]O)NCC1CC1 | 24.1 |
| [O]CC(=O)NCC1CC1 | O=C(C[O-])NCC1CC1 | 59.9 |
| O=C(CO)[N]CC1CC1 | O=C(CO)[N-]CC1CC1 | 72.5 |

* * *

## Computed proton affinities (gas phase, 298.15 K, from a machine-learned potential, ±0.02 eV)

### COC(=O)c1ccnc(Br)c1

{"ion_formed": "COC(=O)c1cc[nH+]c(Br)c1", "atom": "N", "proton_affinity_ev": 9.341}
{"ion_formed": "COC(=[OH+])c1ccnc(Br)c1", "atom": "O", "proton_affinity_ev": 8.284}
{"ion_formed": "C[OH+]C(=O)c1ccnc(Br)c1", "atom": "O", "proton_affinity_ev": 7.406}

### COC(=O)c1ccnc(C(=O)OC)c1

{"ion_formed": "COC(=O)c1cc[nH+]c(C(=O)OC)c1", "atom": "N", "proton_affinity_ev": 9.718}
{"ion_formed": "COC(=O)c1ccnc(C(=[OH+])OC)c1", "atom": "O", "proton_affinity_ev": 9.157}
{"ion_formed": "COC(=O)c1cc(C(=[OH+])OC)ccn1", "atom": "O", "proton_affinity_ev": 8.447}
{"ion_formed": "COC(=O)c1cc(C(=O)[OH+]C)ccn1", "atom": "O", "proton_affinity_ev": 7.560}

### COC(=O)c1ccnc(C(C)=O)c1

{"ion_formed": "COC(=O)c1cc[nH+]c(C(C)=O)c1", "atom": "N", "proton_affinity_ev": 9.592}
{"ion_formed": "COC(=O)c1ccnc(C(C)=[OH+])c1", "atom": "O", "proton_affinity_ev": 9.047}
{"ion_formed": "COC(=[OH+])c1ccnc(C(C)=O)c1", "atom": "O", "proton_affinity_ev": 8.421}
{"ion_formed": "C[OH+]C(=O)c1ccnc(C(C)=O)c1", "atom": "O", "proton_affinity_ev": 7.536}
'''

My thoughts stray to all the birth stories I've heard where the woman tells me that her uterus "conked out" or that her contractions weren't "regular" enough. The messages all imply a failure on the mother and her body. Or the mothers who have grown babies who were "too big" had pelvises that were "too small" (more than likely too small to birth in the lithotomy position"). Or the mothers whose babies overstay their welcome in the womb by a few days or weeks. All of these are candidates for induced or augmented labor.

This same midwife brought up the fact that women who give birth unassisted by anyone but themselves have remarkably good outcomes. In my quest to verify this, I obviously haven't come up with much in the way of randomized controlled trials studying the safety of giving birth unassisted. What I did find was a very much anecdotal and unverified poll from mothering.com, (it's here if you're interested) reporting a 2.1% Cesarean rate (after a transfer to the hospital, of course) compared to the national average hovering 30%, and a .72% rate of stillbirth, which is lower than or comparable to both home and hospital perinatal mortality rates. Fairly impressive considering these are births completely unattended by any medical professional. The midwife chalked this up to trust. Simple trust in the process and the body, that the day of birth is the same as any other day except you are having a baby. Now, I personally don't advocate for unassisted childbirth. My own belief is that birth is safest when quietly observed and unobtrusively monitored by a trained, experienced professional. However, I find the facts absolutely compelling. These women aren't magically growing babies that are just the right size coming on just the right date at exactly the right rate of progress during labor. The only thing that is different about these women is their intuitive trust in their bodies and their babies. I am also considerably awed that they have been able to cultivate this level of trust from within our culture of fear.

I read an article about a year ago about two doctors who delivered a baby unexpectedly on a plane. Neither doctor was a type of doctor that deals with birth on a regular basis, but they both seemed completely shocked that things had gone off without a hitch. One of the quotes that I remember most distinctly was one of the doctors saying "I wasn't sure how we were going to have enough room to deliver this baby. I mean, there wasn't even room for her to lay down!" Little did he realize that her at least semi-upright position was probably working in her favor.

Our culture has become so reliant on technology in birth that we don't even realize that it works without it. Arguably, for low-risk healthy women, it works better without it. Birth actually functions quite beautifully, even if it doesn't conform to pretty charts and graphs.